== Exercise ==
One line further down contains "2.53–3.03". Quote it in full.

== Given ==
Crystal structures (calculated, machine-learned potential, ±5 kJ/mol per atom)

### LaCeMn2O6
Space group P1 (No. 1), 10 atoms in the conventional cell
Cell: a = 5.460 Å, b = 5.467 Å, c = 5.504 Å, α = 60.74 °, β = 62.35 °, γ = 60.34 °
La ×1 at 0.5073 0.5047 0.4883; neighbours 12 O at 2.37–3.21 Å
Ce ×1 at 0.9903 0.9931 0.0141; neighbours 12 O at 2.34–3.24 Å
Mn ×1 at 0.7503 0.7495 0.7505; neighbours 6 O at 1.91–2.12 Å
Mn ×1 at 0.2500 0.2503 0.2490; neighbours 6 O at 1.90–2.15 Å
O ×1 at 0.5266 0.0677 0.9060; neighbours 2 Mn at 1.91–2.13 Å, 2 La at 2.37–3.18 Å, 2 Ce at 2.66–2.90 Å
O ×1 at 0.9442 0.5321 0.0561; neighbours 2 Mn at 1.95 Å, 2 La at 2.47–3.21 Å, 2 Ce at 2.54–2.95 Å
O ×1 at 0.0698 0.9549 0.4441; neighbours 2 Mn at 1.90–2.12 Å, 2 La at 2.44–3.07 Å, 2 Ce at 2.49–3.06 Å
O ×1 at 0.5590 0.9717 0.4409; neighbours 2 Mn at 1.95 Å, 2 Ce at 2.44–3.24 Å, 2 La at 2.58–2.92 Å
O ×1 at 0.4253 0.5507 0.0501; neighbours 2 Mn at 1.91–2.12 Å, 2 Ce at 2.41–3.09 Å, 2 La at 2.53–3.03 Å
O ×1 at 0.9772 0.4255 0.6007; neighbours 2 Mn at 1.91–2.15 Å, 2 Ce at 2.34–3.20 Å, 2 La at 2.70–2.87 Å
Volume 119.1 Å³ per formula unit, formation energy -2890 kJ/mol

---

### RbK2LuCl6
Space group Fm-3m (No. 225), 40 atoms in the conventional cell
Cell: a = 11.137 Å
K ×8 at 0.2500 0.7500 0.7500; neighbours 12 Cl at 3.94 Å
Rb ×4 at 0.0000 0.5000 0.5000; neighbours 6 Cl at 3.01 Å
Lu ×4 at 0.5000 0.5000 0.5000; neighbours 6 Cl at 2.56 Å
Cl ×24 at 0.7295 0.0000 0.0000; neighbours 1 Lu at 2.56 Å, 1 Rb at 3.01 Å, 4 K at 3.94 Å
Volume 345.3 Å³ per formula unit, formation energy -2249 kJ/mol

---

### LiEr2Ru
Space group Fm-3m (No. 225), 16 atoms in the conventional cell
Cell: a = 6.833 Å
Li ×4 at 0.5000 0.5000 0.5000; neighbours 8 Er at 2.96 Å, 6 Ru at 3.42 Å
Er ×8 at 0.2500 0.2500 0.2500; neighbours 4 Ru at 2.96 Å, 4 Li at 2.96 Å, 6 Er at 3.42 Å
Ru ×4 at 0.0000 0.0000 0.0000; neighbours 8 Er at 2.96 Å, 6 Li at 3.42 Å
Volume 79.8 Å³ per formula unit, formation energy -101 kJ/mol

---

### NdCu6
Space group P2_1/c (No. 14), 28 atoms in the conventional cell
Cell: a = 5.033 Å, b = 10.100 Å, c = 8.044 Å, β = 91.16 °
Nd ×4 at 0.7425 0.0644 0.7401; neighbours 19 Cu at 2.86–3.39 Å, 2 Nd at 4.71–4.87 Å
Cu ×4 at 0.4970 0.6927 0.4336; neighbours 9 Cu at 2.44–2.71 Å, 3 Nd at 3.06–3.28 Å
Cu ×4 at 0.9932 0.1897 0.0631; neighbours 9 Cu at 2.43–2.70 Å, 3 Nd at 3.13–3.28 Å
Cu ×4 at 0.7530 0.1431 0.3541; neighbours 10 Cu at 2.51–3.17 Å, 4 Nd at 3.09–3.39 Å
Cu ×4 at 0.7511 0.7549 0.6829; neighbours 9 Cu at 2.44–2.75 Å, 3 Nd at 3.16–3.24 Å
Cu ×4 at 0.7685 0.5958 0.9387; neighbours 9 Cu at 2.48–3.17 Å, 3 Nd at 2.89–2.94 Å
Cu ×4 at 0.7502 0.5159 0.5985; neighbours 9 Cu at 2.43–3.02 Å, 3 Nd at 2.86–2.99 Å
Volume 102.2 Å³ per formula unit, formation energy -91 kJ/mol

---

### CrHfO4
Space group P2_1/c (No. 14), 24 atoms in the conventional cell
Cell: a = 4.830 Å, b = 4.681 Å, c = 11.521 Å, β = 91.13 °
Hf ×4 at 0.2313 0.0016 0.3357; neighbours 6 O at 2.01–2.20 Å
Cr ×4 at 0.7382 0.0082 0.9285; neighbours 6 O at 1.79–2.00 Å
O ×4 at 0.4107 0.7814 0.1861; neighbours 1 Cr at 1.79 Å, 2 Hf at 2.19 Å
O ×4 at 0.9094 0.7766 0.8106; neighbours 1 Cr at 1.94 Å, 2 Hf at 2.04–2.08 Å
O ×4 at 0.4412 0.7328 0.4491; neighbours 2 Cr at 1.84–1.97 Å, 1 Hf at 2.07 Å
O ×4 at 0.9330 0.7222 0.5510; neighbours 2 Cr at 1.89–2.00 Å, 1 Hf at 2.01 Å
Volume 65.1 Å³ per formula unit, formation energy -1672 kJ/mol

---

### HgH4TeO6
Space group Pna2_1 (No. 33), 48 atoms in the conventional cell

== Solution ==
O ×1 at 0.4253 0.5507 0.0501; neighbours 2 Mn at 1.91–2.12 Å, 2 Ce at 2.41–3.09 Å, 2 La at 2.53–3.03 Å